Safe Routes to School 

What is Safe Routes to School? 

The City of Somerville and Somerville Public Schools participate in Safe Routes to School, a program through the Massachusetts Department of Transportation. The Massachusetts Safe Routes to School (SRTS) Program works to increase safe biking and walking among elementary, middle, and high school students by using a collaborative, community-focused approach that bridges the gap between health and transportation. Safe Routes to School utilizes the six E’s to implement its program - Education, Encouragement, Engagement, Evaluation, Engineering, and Equity.

Plan Your Route to School 

Find a list of school addresses on the Contact Us webpage. Find a map of our schools at the bottom of our Schools Overview page.

Find public transportation options for your family using the MBTA trip planner.

Safe Routes to School Walking Maps

The interactive Somerville Safe Routes to School walking map can be used by families as a tool to plan walking routes to their schools. It shows the locations of all Somerville public schools, crossing guards, crosswalks, sidewalks, traffic signals, and 20 mph Safety Zone streets.

[calculated results, not part of this page]
=====
Relaxed crystal structure (calculated, from a machine-learned potential, ±0.05 eV/atom)

### EuIr4B4
Space group P4_2/n (No. 86), 18 atoms in the conventional cell, origin choice 2
Cell: a = 7.613 Å, c = 3.957 Å
Eu ×2 at 0.2500 0.2500 0.7500; neighbours 12 B at 2.89–3.42 Å, 12 Ir at 3.18–3.67 Å, 2 Eu at 3.96 Å
B ×8 at 0.0286 0.9077 0.8570; neighbours 1 B at 1.86 Å, 4 Ir at 2.10–2.15 Å, 3 Eu at 2.89–3.42 Å
Ir ×8 at 0.3613 0.5966 0.3572; neighbours 4 B at 2.10–2.15 Å, 6 Ir at 2.81–2.89 Å, 3 Eu at 3.18–3.67 Å
Volume 114.7 Å³ per formula unit, formation energy -0.440 eV/atom

Relaxed crystal structures (±0.05 eV per atom)

### NaBaPrBiO6
Space group F-43m (No. 216), 40 atoms in the conventional cell
Cell: a = 8.500 Å
Ba ×4 at 0.0000 0.5000 0.5000; neighbours 12 O at 3.01 Å
Na ×4 at 0.0000 0.0000 0.5000; neighbours 12 O at 3.01 Å
Pr ×4 at 0.2500 0.2500 0.2500; neighbours 6 O at 2.18 Å
Bi ×4 at 0.7500 0.7500 0.7500; neighbours 6 O at 2.07 Å
O ×24 at 0.9939 0.2500 0.2500; neighbours 1 Bi at 2.07 Å, 1 Pr at 2.18 Å, 2 Ba at 3.01 Å, 2 Na at 3.01 Å
Volume 153.5 Å³ per formula unit, formation energy -22.45 eV per formula unit

### LiMg14Cu
Space group P-6m2 (No. 187), 16 atoms in the conventional cell
Cell: a = 6.273 Å, c = 10.056 Å
Li ×1 at 0.6667 0.3333 0.5000; neighbours 12 Mg at 3.14 Å
Mg ×3 at 0.6625 0.8312 0.0000; neighbours 10 Mg at 3.05–3.18 Å, 2 Cu at 3.14 Å
Mg ×3 at 0.6700 0.8350 0.5000; neighbours 10 Mg at 3.08–3.18 Å, 2 Li at 3.14 Å
Mg ×6 at 0.8290 0.1710 0.2414; neighbours 1 Cu at 3.00 Å, 10 Mg at 3.05–3.22 Å, 1 Li at 3.14 Å
Mg ×2 at 0.3333 0.6667 0.2531; neighbours 12 Mg at 3.08–3.14 Å
Cu ×1 at 0.6667 0.3333 0.0000; neighbours 12 Mg at 3.00–3.14 Å
Volume 342.7 Å³ per formula unit, formation energy 0.20 eV per formula unit

### Na3DyBr6
Space group P2_1/c (No. 14), 20 atoms in the conventional cell
Cell: a = 7.096 Å, b = 7.643 Å, c = 12.676 Å, β = 122.94 °
Na ×2 at 0.5000 0.5000 0.0000; neighbours 6 Br at 2.85–3.00 Å
Na ×4 at 0.7064 0.0904 0.2409; neighbours 7 Br at 2.95–3.66 Å
Dy ×2 at 0.0000 0.5000 0.5000; neighbours 6 Br at 2.77–2.80 Å
Br ×4 at 0.7545 0.8102 0.4211; neighbours 1 Dy at 2.79 Å, 3 Na at 2.89–3.23 Å
Br ×4 at 0.9060 0.4379 0.2581; neighbours 1 Dy at 2.80 Å, 3 Na at 2.96–3.00 Å
Br ×4 at 0.6103 0.3210 0.4314; neighbours 1 Dy at 2.77 Å, 4 Na at 2.85–3.66 Å
Volume 288.5 Å³ per formula unit, formation energy -19.51 eV per formula unit

### MnH2BPO6
Space group P3_221 (No. 154), 66 atoms in the conventional cell
Cell: a = 7.521 Å, c = 12.870 Å
Mn ×3 at 0.8767 0.0000 0.6667; neighbours 6 O at 2.14–2.21 Å
Mn ×3 at 0.2543 0.2543 0.5000; neighbours 6 O at 2.18–2.21 Å
B ×6 at 0.3085 0.5497 0.8715; neighbours 4 O at 1.45–1.49 Å
P ×6 at 0.3329 0.2460 0.7651; neighbours 4 O at 1.52–1.55 Å
H ×6 at 0.5980 0.3118 0.5951; neighbours 1 O at 0.97 Å
H ×6 at 0.6007 0.6254 0.6014; neighbours 1 O at 0.97 Å
O ×6 at 0.5831 0.3742 0.5319; neighbours 1 H at 0.97 Å, 1 B at 1.46 Å, 1 Mn at 2.21 Å
O ×6 at 0.5958 0.7509 0.6089; neighbours 1 H at 0.97 Å, 1 B at 1.45 Å, 1 Mn at 2.14 Å
O ×6 at 0.2096 0.2249 0.6674; neighbours 1 P at 1.52 Å, 2 Mn at 2.18–2.21 Å
O ×6 at 0.4123 0.4586 0.8154; neighbours 1 B at 1.46 Å, 1 P at 1.54 Å
O ×6 at 0.5296 0.2448 0.7302; neighbours 1 B at 1.49 Å, 1 P at 1.55 Å
O ×6 at 0.2109 0.0784 0.8437; neighbours 1 P at 1.52 Å, 2 Mn at 2.20 Å
Volume 105.1 Å³ per formula unit, formation energy -24.21 eV per formula unit

### LiBi3O5
Space group P2_1/c (No. 14), 36 atoms in the conventional cell
=====

Note that the map does not account for crossing guard absences or short-term construction that could impact sidewalk or street safety. Parents and guardians should always consider what may work best for their family. Click here for tips on preparing your student to walk to school. 

Somerville Bike Facilities Map

The Somerville bike facilities map can be used by families as a tool to develop biking routes to their schools. The City continues to improve the bicycle network every year, with the goal of creating an all ages and abilities network.

See the Somerville Bicycle Network Plan to learn more about how the City plans to reach this goal. Learn more about safe biking habits with this bike safety video and bike tip sheet.

mcgrath highway crossings map

The interactive McGrath Highway crossings map shows two low-stress ways to cross McGrath Highway via a pedestrian bridge at Otis Street (over McGrath) and underpass along Gilman Street (under McGrath). The map also shows low-stress bicycle connections and bus stops near schools in East Somerville.

Start a Walking School Bus or Bike Train

A “Walking School Bus” is a group of families that walks to school together and a “Bike Train” is a group of families that bikes to school together. They have many benefits, including helping to teach road safety skills and increasing visibility by other road users. Typically groups pick a designated time and location to meet and a route to take, and may have stops along the way to pick up additional families or students. This resource from Safe Routes to School shares information about Walking School Buses and Bike Trains and how to start one with your neighbors!

MBTA Passes

With the Green Line and many bus routes in Somerville, the MBTA can be a great option for traveling to school. Children ages 11 and under ride the MBTA for free if accompanied by an adult rider.

  • Use the MBTA’s trip planner to find the best bus routes for your family. 

The Somerville Public Schools are now offering two types of free MBTA passes!

  • M7 Student Passes - All Somerville Public Schools students in grades 7–12 received a M7 Student Pass at school in September. These passes allow unlimited free travel from September through June on the bus, subway, Commuter Rail Zones 1A, 1, and 2, and East Boston Ferry. In July and August, the card can be used to get discounted fares and passes. If you have questions or your student did not receive their pass, please contact the front office staff at your school. No application is needed.
  • Parent/Guardian Passes - Qualifying low-income parents and guardians of Somerville Public Schools students can receive free Monthly LinkPasses for unlimited travel on the bus, subway, Commuter Rail Zone 1A, and Charlestown and East Boston Ferries. Contact your school’s School-Based Family and Community Liaison to learn about eligibility and availability. This program has been renewed for the 2024–2025 school year and passes will be available this fall.

School Bussing

The Somerville Public Schools offer transportation for eligible students enrolled in the Multilingual Learner Education and Special Education programs. Strict protocols and scheduled routes are in place to ensure the health and safety of students. For routing questions, families should contact their program department directly.

Multilingual Learner Education (MLE) Transportation Safety Protocols

  • Buses transport students between their proximity school (the school closest to home) and the school where they do their learning. Families are responsible for transportation between home and their proximity school.
  • Students have bus tags with their name, proximity school, and bus number.
  • MLE bus monitors perform the following safety measures:

    • Take attendance in the morning and afternoon.
    • Walk students from the bus into the school in the morning.
    • Walk students from the school to the bus in the afternoon.
    • Communicate with bus drivers about student behavior on the bus.
    • Communicate with the MLE office about student safety and protocols.
  • The MLE office provides ongoing multilingual communication and support for families.

Special Education (SE) Transportation Safety Protocols

  • Buses transport students between home and school. Bus drivers are instructed to sound their horns upon arrival, sound it again after 3 minutes have elapsed, then leave. A parent or an authorized representative must be present when students are returning home. In the event that a parent or authorized representative is not there to receive the student, the student will be brought back to their respective school. A parent or authorized representative is then responsible for picking their student up at their school.
  • Vehicles are typically equipped with GPS tracking and video monitoring.
  • If the SE office is made aware that a bus is running extremely late, a parent/guardian will be contacted. The SE office then offers the parent/guardian the option to contact the bus company directly or have the SE office contact the bus company on their behalf.

Getting Around Somerville Webpage

The Getting Around Somerville webpage has information and resources for getting around the city by all modes of travel (and how to do so safely!).

Construction Projects

At times, construction projects necessitate sidewalk and roadway detours. Construction projects that impact the Somerville public street system are required to submit a satisfactory Traffic Management Plan that provides for the safe passage of the public through or along the construction work zone. The City has several resources to help you stay aware of how construction may impact your route to school.

If you feel that a construction project is creating an unsafe condition, contact the City using 311.


Arrival and Dismissal Guidelines

Whether you are starting at a new school or have been at the same school for years, it is important to understand arrival and dismissal policies and plans to make your school days start and end as smoothly and safely as possible. 

Respect Staff, Crossing Guards, and other Families

Arrival and dismissal can sometimes be stressful and frustrating, with many families arriving at school at the same time. Please remember to treat staff, crossing guards, and other families with respect. Our top priority is keeping students safe!

Grade Arrival and Dismissal Locations and Policies

At each school, the locations where students line up during arrival and exit during dismissal vary by grade. The arrival and dismissal locations and policies for each grade are shared with you by your school.

Driving to School

If you are driving to school in a private automobile for arrival or dismissal, please follow pickup / drop-off guidelines for your school.

Note that the City does not ticket for resident parking and street sweeping infractions in school areas between 7:30 a.m.–8:45 a.m. and 2:15 p.m.–3:00 p.m.  on school days, meaning vehicles do not need a Resident Parking Permit to park in on-street resident parking spaces during this time period.

Other parking and vehicle infractions, such as parking in a No Parking area or a Pickup / Drop-off Only area, will still be ticketed during this time period.


Arrival and dismissal policies are different at every school in Somerville. If you have questions about policies at your school that are not answered here, please reach out directly to your school’s main office. 


Safe Routes to School Initiatives in Somerville 

Crossing Guard Program

The Somerville Police Department stations crossing guards at key crossings near each of the PK–8 public schools. Prioritization of crossing guard locations is based on reducing potential conflicts between vehicles and students unaccompanied by an adult. Regular crossing guard hours are 7:15–8:30 a.m. for arrival and 2:30–3:15 p.m. for dismissal. Click here for tips on safe crossing habits.

Primary crossing guard locations are shown in the Safe Routes to School Walking Maps above. Efforts are made to staff each of these locations every school day, though on occasion staffing shortages may result in vacancies.

Each year, the MA Safe Routes to School program holds a Crossing Guard Appreciation campaign to recognize the important role crossing guards play in supporting families’ safety as they access schools and neighborhoods. This includes a Crossing Guard of the Year award and Crossing Guard Appreciation Day. Stay tuned for updates on this year's campaign!

Pedestrian Safety Training

All second grade classrooms across the district participate in pedestrian safety trainings. The trainings are a collaboration between Safe Routes to School, the City of Somerville, and Somerville Public Schools. If you have a second grader, ask them about the Sneak & Peak and Left / Right / Left and help your child practice these important safety tips

Bike Parking Program

The City is able to install a limited number of new public bike racks each year, including racks at schools. If you have a bike rack request, please email with your request details. The location requested will be reviewed by staff to determine if it is suitable for new bike parking. 


Schools across the district participate in Safe Routes to School flagship events in the fall, winter and spring. Keep an eye out for more information from your school about when they will be celebrated and how you can participate!

  • iWalk – International Walk, Bike, and Roll to School Day (October)
  • Massachusetts Winter Walk to School Day (February)
  • Massachusetts Walk, Bike, and Roll to School Day (May)

School Transportation Surveys and Data

At the beginning of each school year, all families are asked how their student plans to travel to and from school as part of the school enrollment form process. This information helps the Somerville Public Schools and City of Somerville understand transportation trends for each of the schools and across the city.  You can find an overview of the 2024–2025 data from each school here.

Vision Zero

In 2017, Somerville formally adopted Vision Zero as part of the City’s strategy and planning process. Vision Zero is a worldwide advocacy campaign focused on reducing and eliminating transportation injuries and fatalities. In 2020, the City released the Vision Zero Action Plan, the City’s five-year plan and actions for eliminating deaths and serious injuries from our transportation system. More information about Vision Zero in Somerville and the City’s progress can be found on the Vision Zero webpage.